Material.
=====
**Computed reaction enthalpies from bond strengths (isolated molecules, 298.15 K, bond dissociation enthalpies in kJ/mol, ±3 kJ/mol)**

CCC(Cc1ccncc1)OC(C)=O + ClCl (chlorine) → CC(=O)OC(Cc1ccncc1)C(C)Cl + Cl (hydrogen chloride); broken C-H in CCC(Cc1ccncc1)OC(C)=O 418.5, Cl-Cl in ClCl (chlorine) 242.0; formed C-Cl in CC(=O)OC(Cc1ccncc1)C(C)Cl 354.4, H-Cl in Cl (hydrogen chloride) 431.1; ΔH 660.5 - 785.5 = -125.0 kJ/mol
=====

Request.
One line before this contains "-125.0 kJ/mol". Quote it in full.

Reply.
CCC(Cc1ccncc1)OC(C)=O + ClCl (chlorine) → CC(=O)OC(Cc1ccncc1)C(C)Cl + Cl (hydrogen chloride); broken C-H in CCC(Cc1ccncc1)OC(C)=O 418.5, Cl-Cl in ClCl (chlorine) 242.0; formed C-Cl in CC(=O)OC(Cc1ccncc1)C(C)Cl 354.4, H-Cl in Cl (hydrogen chloride) 431.1; ΔH 660.5 - 785.5 = -125.0 kJ/mol

slipnslidemaster.......entertaining yes he is......laughing at you Hygh.......funny how the experiment turned out...LOL
Crazy is doing the same thing over and over again and expecting different results.
some of you know that i have stated i am amoral.
that means that i have no moral system.
no ethical system either.
slipnslidemaster.......entertaining yes he is......laughing at you Hygh.......funny how the experiment turned out...LOL
Crazy is doing the same thing over and over again and expecting different results.
thank you, thank you, thank you for making me see that i'm wasting my time being in a world of bitter, twisted, self-absorbed people and helping me to wake up to the benefits of being a jehovah's witness!
if any of you come back with the ol - the jw's are full of bitter, twisted, people (in the most stupid arse voice of course!
), i'll reply, yeah, but not as rampant as the rest of the me crazy if you like, i don't care, because it's my salvation i'm worried about not've thrown it away because you can't see the bigger picture....trials and tribulation will always abound in this day and is proving like job that we are not discouraged by the trials that gains us the most happiness because we know the trials won't go on much longer and jah will repay us 100 fold for our pain....that's a damn good reward to me!
Violet why don't you join and see if you really would fit in with the JWs.
Crazy is doing the same thing over and over again and expecting different results.
basically we're all open minded right?
so lets put aside our negative comments and throw a cyber-space send off for violet's up coming baptism into dubdom.
she said she's planning on getting baptised soon and clearly our advice and negative thoughts are hurting her feelings.
Violet, you might want to stop your association with apostates before you take the plunge. If you really believe then why are you here?
Crazy is doing the same thing over and over again and expecting different results.
some of you know that i have stated i am amoral.
that means that i have no moral system.
no ethical system either.
LOL @ Hygh is she Santa? Does she talk with you? Is she one of the voices that you hear?
She knows when you're awake. She knows if youve been good or bad so be bad for goodness sake.
Crazy is doing the same thing over and over again and expecting different results.
some of you know that i have stated i am amoral.
that means that i have no moral system.
no ethical system either.
Yes an *ignore* feature would be great here. I'm sure many at Yahoo utilize that feature with you.
Since, Bridh doesn't know me she cann't say what I would joke about or for that matter anything about me.
Hahah Ring at least your a man...there are so few here.
Crazy is doing the same thing over and over again and expecting different results.
some of you know that i have stated i am amoral.
that means that i have no moral system.
no ethical system either.
Yes, I meant it as a joke. Is it true...yes. All jokes contain some truth.
What is osme?
Crazy is doing the same thing over and over again and expecting different results.
who viciously attack the teachings and beliefs of their resigned religion?.
i was thinking of this last night....i have never in my life seen a movement so big as the apostates against jw's..... no other religion has displayed this....usually people just quietly leave and get on with their lives and there is no anomosity...even if they have been wronged by their religion.... but with jw's it's's an all out and out attack on anyone and everyone who has something positive to say.... makes me believe the bible and the jw's even more...being here is setting the doubt in my mind right....
I'm a catholic apostate
Crazy is doing the same thing over and over again and expecting different results.
some of you know that i have stated i am amoral.
that means that i have no moral system.
no ethical system either.
someone suggested you are actually a witness. I assumed you were an ex. I am unaware either way unless you say so.
Why do you want to know my status?
The cowards comment is a joke.I see you can't discern when something is said in jest! I'm just playing. I think your funny on the board...Really
Crazy is doing the same thing over and over again and expecting different results.
some of you know that i have stated i am amoral.
that means that i have no moral system.
no ethical system either.
These are the threads started by 'You Know' have fun...LOL
You seem to be kissing all the right a**es here Hygh...see how long it lasts.
As for you COWARDS that won't post about this but you talk about it in chat. I never want to hear you all complain about hygh again! COWARDS! You call yourselves men...I have bigger balls then all of you!
Crazy is doing the same thing over and over again and expecting different results.
some of you know that i have stated i am amoral.
that means that i have no moral system.
no ethical system either.
Hygh you really are funny
But again remember, you are Irish and are not permitted to be one of the slave girls in the cult. And since I wont be with anyone from this board, you are going to have to find someone else in order for you to join the second wife or concubine category. Perhaps Teejay.
especially the part about teejay.....LMAO
Sorry Hygh but I already have a husband...So I'm not looking for anyone elses rejects...LOL
Crazy is doing the same thing over and over again and expecting different results.